National Volunteer Week is 21-29 May 2018. Your historical society operates thanks to our volunteer members and is one of many organisations at Inverloch that exist because of committed community members. Recently, in the monthly newspaper The Senior, the following stirring report appeared. It is worth reading. Here is a small quotation:
“Volunteering Australia says about 4 million people aged 15 and over participate in formal volunteering. Their economic value to society is estimated at around $100 billion a year. Close to one million Victorians are involved in formal volunteering. Statewide there are more than 120,000 not-for-profit organisations, most of which rely solely on volunteers to operate … But the benefits aren’t simply a case of dollars and cents. Volunteering provides the opportunity for people from diverse backgrounds to connect. It also helps to connect people to career paths and labour markets, builds a sense of altruism and citizenship, and inspires people to work together to solve problems and improve communities.”
As the Society continues to develop its collection through our Digitisation Program, many photographs of Inverloch’s past are becoming available to all via the internet. Shining through are many examples of individuals and groups involved in community activities. The two buildings depicted below are examples of this.

More on the history of the Inverloch Rural Fire Brigade.

Volunteers bring a vigour and warm-hearted response to all that they do. It is very encouraging to our Committee when members volunteer to help with the many and varied tasks that keep us going. No matter how big or small those tasks are, all contributions make a difference and are valued. We simply could not achieve our objectives if we didn’t have the help of so many. So, I challenge all members to keep up the good work.
Ripple on The Esplanade
Rejuvenation of Ripple is almost complete. Bass Coast Shire Council is to be congratulated for funding its renovation. The Society has been asked to provide photographs and information for the display panels around the ketch. The earlier panels have faded and become unreadable and Council’s request has led to quite a search to find the originals and has given us the opportunity to improve upon what was there. Member Ray Burtt and I have really had our noses to the grindstone, but the end result will be well worth the effort.
-- a table of results --
+++
Relaxed crystal structures (computed, machine-learned potential, ±3 kJ/mol per atom)

Li2CSbPO7
Space group P2_1 (No. 4), 24 atoms in the conventional cell
Cell: a = 5.053 Å, b = 6.544 Å, c = 9.148 Å, β = 102.38 °
Li ×2 at 0.8555 0.6226 0.0467; neighbours 4 O at 1.87–2.14 Å
Li ×2 at 0.6095 0.0027 0.3614; neighbours 4 O at 1.90–2.02 Å
Sb ×2 at 0.1504 0.3254 0.3147; neighbours 5 O at 2.07–2.39 Å
P ×2 at 0.1415 0.7793 0.3784; neighbours 4 O at 1.51–1.57 Å
C ×2 at 0.7239 0.2202 0.0982; neighbours 3 O at 1.22–1.34 Å
O ×2 at 0.9309 0.3013 0.0559; neighbours 1 C at 1.30 Å, 2 Li at 1.96–2.14 Å, 1 Sb at 2.39 Å
O ×2 at 0.4810 0.6537 0.9843; neighbours 1 C at 1.22 Å, 1 Li at 1.87 Å
O ×2 at 0.7577 0.2157 0.2473; neighbours 1 C at 1.34 Å, 1 Li at 1.98 Å, 1 Sb at 2.08 Å
O ×2 at 0.2183 0.9652 0.2970; neighbours 1 P at 1.52 Å, 1 Li at 1.95 Å, 1 Sb at 2.39 Å
O ×2 at 0.9825 0.6213 0.2635; neighbours 1 P at 1.57 Å, 1 Li at 1.95 Å, 1 Sb at 2.13 Å
O ×2 at 0.6143 0.1713 0.5313; neighbours 1 P at 1.51 Å, 1 Li at 1.90 Å
O ×2 at 0.9372 0.8493 0.4746; neighbours 1 P at 1.56 Å, 1 Li at 2.02 Å, 1 Sb at 2.07 Å
Volume 147.7 Å³ per formula unit, formation energy -2399 kJ/mol

Li2CSbPO7
Space group P-1 (No. 2), 24 atoms in the conventional cell
Cell: a = 4.923 Å, b = 6.633 Å, c = 9.234 Å, α = 86.75 °, β = 86.80 °, γ = 80.81 °
Li ×2 at 0.7160 0.9571 0.1974; neighbours 4 O at 1.94–2.06 Å
Li ×2 at 0.8019 0.5691 0.2046; neighbours 4 O at 1.92–2.02 Å
Sb ×2 at 0.1673 0.2190 0.3691; neighbours 5 O at 2.07–2.35 Å
P ×2 at 0.2487 0.7285 0.3718; neighbours 4 O at 1.50–1.57 Å
C ×2 at 0.1754 0.2202 0.0833; neighbours 3 O at 1.24–1.34 Å
O ×2 at 0.8618 0.7668 0.0490; neighbours 1 C at 1.24 Å, 2 Li at 1.93 Å
O ×2 at 0.9629 0.2728 0.1781; neighbours 1 C at 1.34 Å, 1 Li at 2.02 Å, 1 Sb at 2.07 Å
O ×2 at 0.4029 0.1601 0.1436; neighbours 1 C at 1.28 Å, 1 Li at 1.94 Å, 1 Sb at 2.35 Å
O ×2 at 0.0430 0.9246 0.3312; neighbours 1 P at 1.56 Å, 1 Li at 2.06 Å, 1 Sb at 2.19 Å
O ×2 at 0.1395 0.5475 0.3116; neighbours 1 P at 1.53 Å, 1 Li at 1.96 Å, 1 Sb at 2.20 Å
O ×2 at 0.7713 0.2943 0.4581; neighbours 1 P at 1.57 Å, 1 Sb at 2.07 Å
O ×2 at 0.5368 0.7473 0.3175; neighbours 1 P at 1.50 Å, 2 Li at 1.92–2.01 Å
Volume 148.4 Å³ per formula unit, formation energy -2417 kJ/mol

LiSiCPO7
Space group P1 (No. 1), 22 atoms in the conventional cell
Cell: a = 4.817 Å, b = 5.881 Å, c = 8.588 Å, α = 93.98 °, β = 92.99 °, γ = 93.34 °
Li ×1 at 0.2777 0.4794 0.8099; neighbours 4 O at 1.86–2.23 Å
Li ×1 at 0.8053 0.9820 0.1754; neighbours 4 O at 1.86–2.12 Å
Si ×1 at 0.7791 0.2674 0.6593; neighbours 6 O at 1.73–1.80 Å
Si ×1 at 0.2011 0.7387 0.3417; neighbours 6 O at 1.71–1.82 Å
P ×1 at 0.7195 0.7538 0.5637; neighbours 4 O at 1.51–1.54 Å
P ×1 at 0.2592 0.2613 0.4354; neighbours 4 O at 1.51–1.54 Å
C ×1 at 0.7204 0.2420 0.9160; neighbours 3 O at 1.21–1.33 Å
C ×1 at 0.2956 0.7486 0.0879; neighbours 3 O at 1.21–1.32 Å
O ×1 at 0.3540 0.7308 0.9522; neighbours 1 C at 1.21 Å, 1 Li at 1.86 Å
O ×1 at 0.9550 0.2923 0.8507; neighbours 1 C at 1.31 Å, 1 Si at 1.80 Å, 1 Li at 1.91 Å
O ×1 at 0.5224 0.2290 0.8007; neighbours 1 C at 1.33 Å, 1 Si at 1.79 Å, 1 Li at 1.94 Å
O ×1 at 0.8352 0.9758 0.6477; neighbours 1 P at 1.51 Å, 1 Si at 1.75 Å
O ×1 at 0.7277 0.5667 0.6782; neighbours 1 P at 1.53 Å, 1 Si at 1.79 Å
O ×1 at 0.0968 0.3281 0.5792; neighbours 1 P at 1.54 Å, 1 Si at 1.74 Å, 1 Li at 2.23 Å
O ×1 at 0.4137 0.7746 0.5092; neighbours 1 P at 1.54 Å, 1 Si at 1.71 Å
O ×1 at 0.5624 0.2347 0.4908; neighbours 1 P at 1.53 Å, 1 Si at 1.73 Å
+++
Ripple’s steering wheel, previously displayed on a board be-hind the ketch, had deteriorated to the point of falling apart. The wheel has been reconstructed by Inverloch Men’s Shed, another volunteer community organisation. The renovated wheel looks magnificent and will be installed in the coming weeks. We appreciate their generous support and will make a donation to their organisation.
Have you seen the Society’s website recently? Well, if you haven’t, have a good look right now. Member Rod has done a marvellous job so far. He is a man of energy and ideas! We need ideas and positive suggestions to take forward our aims and aspirations for the Society. Rod is helping members, and others who visit the website, to see a more informative, bigger and brighter picture of Inverloch since 1886. Well done!
<<<
Crystal structures (computed, from a machine-learned potential, ±5 kJ/mol per atom)

Li2Mn3Se4O12
Space group P-1 (No. 2), 42 atoms in the conventional cell
Cell: a = 7.436 Å, b = 8.370 Å, c = 10.576 Å, α = 74.20 °, β = 87.85 °, γ = 63.84 °
Li ×2 at 0.2444 0.5467 0.0700; neighbours 4 O at 1.94–2.20 Å
Li ×2 at 0.3533 0.5458 0.5845; neighbours 4 O at 1.91–2.00 Å
Mn ×1 at 0.0000 0.0000 0.0000; neighbours 6 O at 2.10–2.37 Å
Mn ×1 at 0.0000 0.0000 0.5000; neighbours 6 O at 2.10–2.28 Å
Mn ×2 at 0.0599 0.2854 0.2156; neighbours 6 O at 2.09–2.31 Å
Mn ×2 at 0.0550 0.6266 0.3281; neighbours 6 O at 2.12–2.39 Å
Se ×2 at 0.2935 0.2134 0.5182; neighbours 3 O at 1.69 Å
Se ×2 at 0.2798 0.2454 0.9324; neighbours 3 O at 1.67–1.74 Å
Se ×2 at 0.3300 0.7414 0.7949; neighbours 3 O at 1.65–1.74 Å
Se ×2 at 0.3218 0.8186 0.2707; neighbours 3 O at 1.69–1.70 Å
O ×2 at 0.1034 0.1591 0.5709; neighbours 1 Se at 1.70 Å, 2 Mn at 2.10–2.20 Å
O ×2 at 0.0462 0.4068 0.8487; neighbours 1 Se at 1.74 Å, 2 Mn at 2.17–2.24 Å, 1 Li at 2.20 Å
O ×2 at 0.2553 0.0488 0.9768; neighbours 1 Se at 1.67 Å, 1 Mn at 2.10 Å
O ×2 at 0.2162 0.3360 0.3579; neighbours 1 Se at 1.69 Å, 2 Mn at 2.12–2.17 Å
O ×2 at 0.2618 0.3024 0.0753; neighbours 1 Se at 1.69 Å, 1 Li at 1.98 Å, 1 Mn at 2.09 Å
O ×2 at 0.2228 0.3874 0.5890; neighbours 1 Se at 1.69 Å, 1 Li at 1.95 Å, 1 Mn at 2.25 Å
O ×2 at 0.1296 0.8191 0.1882; neighbours 1 Se at 1.70 Å, 2 Mn at 2.10–2.13 Å
O ×2 at 0.1477 0.7515 0.9038; neighbours 1 Se at 1.73 Å, 1 Li at 1.98 Å, 2 Mn at 2.20–2.37 Å
O ×2 at 0.1958 0.7409 0.6642; neighbours 1 Se at 1.74 Å, 1 Li at 1.93 Å, 2 Mn at 2.28–2.31 Å
O ×2 at 0.3544 0.6320 0.3973; neighbours 1 Se at 1.69 Å, 2 Li at 1.91–2.00 Å, 1 Mn at 2.39 Å
O ×2 at 0.2029 0.9948 0.3405; neighbours 1 Se at 1.70 Å, 2 Mn at 2.21 Å
O ×2 at 0.5041 0.4798 0.1557; neighbours 1 Se at 1.65 Å, 1 Li at 1.94 Å
Volume 282.9 Å³ per formula unit, formation energy -3214 kJ/mol

---

Rb2CrH2Cl5O
Space group Pnma (No. 62), 44 atoms in the conventional cell
Cell: a = 13.620 Å, b = 9.608 Å, c = 7.132 Å
Rb ×8 at 0.8535 0.4965 0.3488; neighbours 10 Cl at 3.26–3.88 Å, 1 O at 3.73 Å
Cr ×4 at 0.8926 0.7500 0.8034; neighbours 1 O at 2.03 Å, 5 Cl at 2.32–2.35 Å
H ×8 at 0.0344 0.6680 0.0373; neighbours 1 O at 0.97 Å
Cl ×4 at 0.7898 0.7500 0.0656; neighbours 1 Cr at 2.34 Å, 4 Rb at 3.28–3.44 Å
Cl ×4 at 0.9932 0.7500 0.5352; neighbours 1 Cr at 2.35 Å, 4 Rb at 3.26–3.37 Å
Cl ×4 at 0.7564 0.7500 0.6079; neighbours 1 Cr at 2.32 Å, 4 Rb at 3.29–3.33 Å
Cl ×8 at 0.8990 0.5058 0.8119; neighbours 1 Cr at 2.35 Å, 4 Rb at 3.36–3.88 Å
O ×4 at 0.0145 0.7500 0.9668; neighbours 2 H at 0.97 Å, 1 Cr at 2.03 Å, 2 Rb at 3.73 Å
Volume 233.3 Å³ per formula unit, formation energy -1827 kJ/mol

---

YScCu2
Space group Fm-3m (No. 225), 16 atoms in the conventional cell
Cell: a = 6.716 Å
Y ×4 at 0.0000 0.0000 0.0000; neighbours 8 Cu at 2.91 Å, 6 Sc at 3.36 Å, 12 Y at 4.75 Å
Sc ×4 at 0.5000 0.5000 0.5000; neighbours 8 Cu at 2.91 Å, 6 Y at 3.36 Å
Cu ×8 at 0.7500 0.7500 0.7500; neighbours 4 Sc at 2.91 Å, 4 Y at 2.91 Å
Volume 75.7 Å³ per formula unit, formation energy -81 kJ/mol
Same arrangement of atoms: NdAu2Ga, Li2SmAl, MgPmAu2, Li2YbGe

---

MgIn2Se4
Space group Fd-3m (No. 227), 56 atoms in the conventional cell, origin choice 2
Cell: a = 11.219 Å
Mg ×8 at 0.3750 0.3750 0.3750; neighbours 4 Se at 2.57 Å
In ×16 at 0.2500 0.7500 0.5000; neighbours 6 Se at 2.72 Å
Se ×32 at 0.7573 0.7573 0.7573; neighbours 1 Mg at 2.57 Å, 3 In at 2.72 Å
>>>
Back to the article.
Developing the Inverloch Maritime & Historical Museum
Several Society members (John Hutchinson, Terry Hall, Lynn Kirk & Ray Burtt) met at the Council’s offices with Mayor Cr Pamela Rothfield, Dep Mayor Cr Brett Tessari, Cr Julian Brown, Cr Les Larke and several members of Council‘s staff, to discuss the issue of the use of a Crown Land site near Inverloch jetty, with a view to constructing a museum on that site. The meeting lasted an hour and we were well received. Our research was appreciated and well worth the effort taken. We thank the Councillors and staff for their time and the opportunity to develop our ideas. We came away pleased with our progress so far.
Old Photographs, Documents, Maps Etc. (Ephemera)
With no building to call our own, adding new material to the collection can be a major problem for the Society. Conveniently, and with some relief, it will be extremely pleasing to know that passing your old photographs and artefacts to the Society no longer means we will keep them. Should you not wish to donate your photographs etc., you can simply lend them to us for a couple of weeks and they will be returned after Graham Paterson and Susan Hacker have scanned and catalogued them.
Graham recently took me through some of the recently added photographs. It was exciting to see the range, the interest and the sheet beauty of some of the old materials. We will have much to display at our forthcoming Exhibition at the Hub for all of August 2018.
Our annual fundraising raffle will be held during August 2018 to coincide with the Exhibition at the Hub.
Committee member Lloyd Bennetts has volunteered to organise the raffle. Details will be announced soon.
ANZAC Day Commemorations at Inverloch
As is our tradition, the Society placed a wreath at the ceno-taph at Inverloch on ANZAC Day.
The RSL is a strong supporter of our work and aspirations. The historical display in the RSL Hall, curated by Colin Leviston, is first class. Colin does outstanding work.
John Hutchinson, President.
More on the history of the Wonthaggi Coal Mine & its relevance to Inverloch.